Issue - meetings

Pasted in at this point: simulation data
# Heats of reaction, calculated (isolated molecules, 298.15 K, machine-learned potential, ±0.7 kcal/mol)

reaction                                               type                                reaction enthalpy (kcal/mol)  Gibbs energy of reaction (kcal/mol)
O=C(O)CCC(=O)C1CO1 + ClCl ⇌ O=C(O)CCC(=O)C1OC1Cl + Cl  chlorination of a saturated carbon  -27.7                         -27.1

Q3 Integrated Performance Report

Meeting: 19/04/2023 - Adult Social Care and Health Overview and Scrutiny Committee (Item 5)

5 Council Plan 2022-2027 Integrated Performance Report Quarter 3 2022/23 pdf icon PDF 115 KB

For the Committee to consider and comment on the Quarter 3 organisational performance and progress against the Integrated Delivery Plan.

Additional documents:


Pete Sidgwick, Assistant Director, Adult Social Care introduced this item and gave a presentation to pull out the key messages. The report summarised the Council’s performance at the end of the third quarter (April-December 2022) against the strategic priorities and areas of focus set out in the Council Plan 2022-2027. This report drew out relevant areas within the Committee’s remit from that presented to Cabinet on 16 February. Sections of the report together with detailed supporting appendices focussed on:


·   Performance against the Performance Management Framework

·   Progress against the Integrated Delivery Plan

·   Management of Finance

·   Management of Risk


The report provided a combined picture of the Council’s delivery, performance and risk. Overall, there had been an improvement in performance when compared with the Quarter 2 position. There were ten key business measures (KBMs) within the remit of the committee. Of these, nine were reportable in this quarter. A table set out the quarterly performance data, with eight of the KBMs assessed as being on track and one was not on track.


The report detailed key emerging themes. These included increasing service demand, capacity and workload issues impacting delivery across the organisation and difficulties in recruiting and retaining staff in a highly constrained national and local labour market.


There were notable aspects of positive performance, with the report highlighting that no care providers had exited the market due to business failure. Another area was the consistently reducing data for people with a learning disability or autism in an inpatient unit.


Performance challenges were reported, the main one being a steep decline in the number of carers in receipt of support during this quarter. However, this could be attributed to additional support being provided by the Carer’s Trust.


The report set out services’ projected performance trajectory. This was positive, in terms of delivery of the 29 Adult Social Care actions set out in the Integrated Delivery Plan, with 80% being on track and 3% complete. Seventeen percent of actions were classified as at risk and these actions were reported on in more detail.


One of the Councils strategic risks related to Adult Social Care and Health directly and currently had a ‘red’ status. Two other red rated strategic risks related to inflation and the cost of living, and the economy might impact on service provision and service demand. At the service level, two risks were rated ‘red’, being the risk of care market failure and the risk of an ongoing impact on public health resources of responding to Covid-19.


The presentation included slides on:

·   Council Plan 2022-2027: Strategic Context and Performance Commentary

·   Performance relating to this Committee

·   Area of focus: Support people to live healthy, happy, and independent lives and work with partners to reduce health inequalities 

·   Projection

·   Integrated Delivery Plan

[a data listing, not part of this text]
~~~
## Bond dissociation enthalpies (computed, gas phase, 298.15 K, ±0.5 kcal/mol)

### CNC1CCCCCO1

bond: radicals formed, bond dissociation enthalpy (kcal/mol)
C-H: CNC1[CH]CCCCO1 + [H], 97.6
C-H: CNC1CC[CH]CCO1 + [H], 96.9
C-H: CNC1C[CH]CCCO1 + [H], 96.7
N-H: C[N]C1CCCCCO1 + [H], 96.7
C-H: CNC1CCC[CH]CO1 + [H], 96.4
C-H: CNC1CCCC[CH]O1 + [H], 93.7
C-H: [CH2]NC1CCCCCO1 + [H], 93.1
C-H: CN[C]1CCCCCO1 + [H], 92.7
C-N: C[NH] + [CH]1CCCCCO1, 83.5
C-N: [CH3] + [NH]C1CCCCCO1, 83.4

### CNC1CCCCN1

C-H: CNC1[CH]CCCN1 + [H], 100.5
C-H: CNC1CC[CH]CN1 + [H], 99.8
C-H: CNC1C[CH]CCN1 + [H], 98.9
N-H: C[N]C1CCCCN1 + [H], 95.9
N-H: CNC1CCCC[N]1 + [H], 94.2
C-H: [CH2]NC1CCCCN1 + [H], 91.9
C-H: CNC1CCC[CH]N1 + [H], 91.8
C-H: CN[C]1CCCCN1 + [H], 90.9
C-N: [CH3] + [NH]C1CCCCN1, 82.3
C-N: C[NH] + [CH]1CCCCN1, 79.0

### CNC1CCCCO1

C-H: CNC1[CH]CCCO1 + [H], 100.0
C-H: CNC1CC[CH]CO1 + [H], 98.9
C-H: CNC1C[CH]CCO1 + [H], 98.5
N-H: C[N]C1CCCCO1 + [H], 96.4
C-H: CNC1CCC[CH]O1 + [H], 95.7
C-H: [CH2]NC1CCCCO1 + [H], 92.9
C-H: CN[C]1CCCCO1 + [H], 92.2
C-N: C[NH] + [CH]1CCCCO1, 84.9
C-N: [CH3] + [NH]C1CCCCO1, 82.0

### CNC1CCCCS1

C-H: CNC1C[CH]CCS1 + [H], 98.9
C-H: CNC1[CH]CCCS1 + [H], 98.6
C-H: CNC1CC[CH]CS1 + [H], 98.4
N-H: C[N]C1CCCCS1 + [H], 94.1
C-H: [CH2]NC1CCCCS1 + [H], 93.1
C-H: CNC1CCC[CH]S1 + [H], 93.0
C-H: CN[C]1CCCCS1 + [H], 89.8
C-N: [CH3] + [NH]C1CCCCS1, 81.1
C-N: C[NH] + [CH]1CCCCS1, 78.1

### CNC1CCCCSC1

C-H: CNC1[CH]CCCSC1 + [H], 97.0
C-H: CNC1CC[CH]CSC1 + [H], 96.3
C-H: CNC1C[CH]CCSC1 + [H], 96.1
N-H: C[N]C1CCCCSC1 + [H], 94.9
C-H: CNC1CCC[CH]SC1 + [H], 92.7
C-H: [CH2]NC1CCCCSC1 + [H], 92.5
C-H: CNC1[CH]SCCCC1 + [H], 91.9
C-H: CN[C]1CCCCSC1 + [H], 89.4
C-N: [CH3] + [NH]C1CCCCSC1, 81.8
C-N: C[NH] + [CH]1CCCCSC1, 80.5

### CNC1CCCN1

C-H: CNC1[CH]CCN1 + [H], 98.4
C-H: CNC1C[CH]CN1 + [H], 97.7
N-H: C[N]C1CCCN1 + [H], 94.0
N-H: CNC1CCC[N]1 + [H], 92.8
C-H: [CH2]NC1CCCN1 + [H], 92.0
C-H: CNC1CC[CH]N1 + [H], 91.1
C-H: CN[C]1CCCN1 + [H], 90.4
C-N: [CH3] + [NH]C1CCCN1, 81.1
C-N: C[NH] + [CH]1CCCN1, 78.3

-----

# Isomers (calculated, gas phase, 298.15 K)

## C7H11BrN2 (±1.9 kJ/mol)

| isomer | relative enthalpy (kJ/mol) |
| --- | --- |
| CC(C)(C)c1c[nH]c(Br)n1 | 0.0 |
| CC(C)(C)c1cc(Br)n[nH]1 | 49.3 |
| CC(C)(C)c1cc(Br)[nH]n1 | 52.6 |

## C6H8F3N5O3 (±1.1 kJ/mol)

| isomer | relative enthalpy (kJ/mol) |
| --- | --- |
| O/N=C\N(O)[C@H](O)Cc1n[nH]c(C(F)(F)F)n1 | 0.0 |
| O/N=C/N(O)[C@H](O)Cc1n[nH]c(C(F)(F)F)n1 | 10.6 |

## C6H10FNO (±0.8 kJ/mol)

| isomer | relative enthalpy (kJ/mol) |
| --- | --- |
| N[C@H]1CCC(=O)[C@H](F)C1 | 0.0 |
| N[C@H]1CCC(=O)[C@@H](F)C1 | 2.9 |

## C5H12O2S (±1.5 kJ/mol)

| isomer | relative enthalpy (kJ/mol) |
| --- | --- |
| CC(C)C(O)(O)CS | 0.0 |
| COCSCCCO | 125.6 |
| COCCC[S@](C)=O | 163.0 |

## C14H14OS (±3 kJ/mol)

| isomer | relative enthalpy (kJ/mol) |
| --- | --- |
| CC(=O)Cc1ccc(Cc2ccccc2)s1 | 0.0 |
| SCOc1cccc(Cc2ccccc2)c1 | 22.7 |
| O=CC[C@H](Cc1cccs1)c1ccccc1 | 27.9 |
| COc1ccc(/C=C(\C)c2cccs2)cc1 | 78.1 |

## C8H14OS (±0.8 kJ/mol)

| isomer | relative enthalpy (kJ/mol) |
| --- | --- |
| CS[C@H]1CO[C@H](C2CC2)C1 | 0.0 |
| CS[C@H]1CO[C@@H](C2CC2)C1 | 1.6 |
~~~
Back to the text.

·   Financial performance

-- a data listing --
<<<
# Calculated acidities (gas phase, 298.15 K, ±1.9 kJ/mol)

## CS(=O)CC(=O)F

| ion formed | atom | deprotonation enthalpy (kJ/mol) |
| --- | --- | --- |
| CS(=O)[CH-]C(=O)F | C | 1409.1 |

## COC(C)(C)CC(N)=O

| ion formed | atom | deprotonation enthalpy (kJ/mol) |
| --- | --- | --- |
| COC(C)(C)CC([NH-])=O | N | 1502.7 |
| COC(C)(C)[CH-]C(N)=O | C | 1544.3 |
>>>
(end of the data)

·   Management of risk


Questions and comments were invited with responses provided as indicated: